After years of promises and handful of scratched projects, I finally want to present you an actual claay map, although, it may not be what you’d expect.
I began to work on it in April 2020 mainly to keep myself entertained for a couple of weeks during those lockdowns but it quickly evolved into a much bigger project. As I was figuring out the theme for the map, I realized that 2020 marks 15 years of my codjumping “career” and this project could be a great way to reflect upon it. After all, that’s mostly what the game has been about for me during the past couple of years – remembering “the good old times” on the old classic maps with many of you whom I’ve known for more than a decade. The nostalgia from this game is really strong and I wanted to capture it in some tangible way so that some memories won’t get forgotten. Making a map turned out to be just the right way to achieve that.
At first it may sound a bit complicated and abstract but in fact, the ideas wouldn’t stop flowing. Music played an important role in the process and it became a cornerstone of the whole project. The map is split into a few bigger parts with almost an hour of various music carefully picked to set up the atmosphere and emphasize the theme of each part. I know that most of us prefer our own music while playing but I encourage you to give it a try at least on your first run :p
I also want this map to be an homage to all the mappers and modders who created this environment where we could spend hours and hours of fun and collect plenty of cherished memories, some of which date all the way back to 2005. Likewise, to all the players, old and new, who have been playing fair and keeping up friendly atmosphere on the servers. It wasn’t always sunshine and roses but I think we managed to laugh off most of the dramas that arose and keep enjoying the game.

The Hall Of Fame
To make it all a bit more memorable, I want to invite you to join The Hall of Fame which will be present at the very end of the map. To join, please, send me your photo and your nickname via Discord (claay#4176) or Steam (claay). I will then save you a spot on the wall where you will be recognized by every finishing player. I know that not everyone might be comfortable with sharing his face with the world and I fully understand that – in this case, you can just send me your nickname and I will add you there. Each player will also have his flag next to his name. The deadline for your submissions is February 20th. Note: reusing your pictures from maps older than 5 years is not allowed :P
Technical info and release date
Difficulty: easy/med; comparable to jm_descend_full but more 250 fps friendly
Length: 40-60 mins; first runs might go above 1.5 hour
Secrets: Yes
The map will be released on October 31 2022 at ~20.00 CET on JH servers. Everyone is welcome to join!
A little sneak peek to give you a better idea of what you can expect.

How many lines below contain "C6-B7-O8-H14"?

____________
Conformers of O=C(O)C/N=C\B(O)O (computed, gas phase, atoms numbered as in the SMILES, hydrogens last, from a machine-learned potential, ±0.1 kcal/mol)

conformer	shape	ΔE (kcal/mol)
1	O1-C2-O3-H10 2°; O1-C2-C4-N5 25°; C2-C4-N5-C6 -61°; N5-C6-B7-O8 144°; C6-B7-O8-H14 -9°	0.00
2	O1-C2-O3-H10 180°; O1-C2-C4-N5 180°; C2-C4-N5-C6 -179°; N5-C6-B7-O8 -1°; C6-B7-O8-H14 180°; hydrogen bond O3-H···N5 1.92 Å	0.09
3	O1-C2-O3-H10 180°; O1-C2-C4-N5 -179°; C2-C4-N5-C6 177°; N5-C6-B7-O8 -175°; C6-B7-O8-H14 -180°; hydrogen bond O3-H···N5 1.91 Å	1.91
4	O1-C2-O3-H10 -3°; O1-C2-C4-N5 110°; C2-C4-N5-C6 -167°; N5-C6-B7-O8 171°; C6-B7-O8-H14 179°	5.95
____________

4